EDITOR’S NOTE: O.S. Hawkins is president and CEO of GuideStone Financial Resources.
DALLAS (BP) — The headlines can be jarring. Each day brings news of the market up one minute and down the next; record losses one day and record gains the next. Will the Fed’s actions help? Will Washington’s efforts aid the economy, both individually and nationally?
We’re obviously referring to the headlines of today surrounding the coronavirus (COVID-19), right?
Or maybe the headlines of 2008–2009, when the market dropped by almost half?
Or what about the headlines of September 2001?
Or it could be the headlines of the dot-com bust or the bursting of the housing bubble.
Actually, it’s all of the above.
Since I began the stewardship of the GuideStone ministry in 1997, we have seen some tremendous gains in the stock market — and some incredible challenges, as well. But through it all, certain truths have remained in focus over the last 23 years, truths that can be witnessed with any look back, even including the 1930s and the height of the Great Depression.
Let’s go to that beginning for a moment to get the full picture.
When I joined what was then the Annuity Board of the Southern Baptist Convention, we were nearing the end of an incredible bull market that lasted 12.8 years. Beginning November 30, 1987, and running until August 31, 2000, the market, as measured by the S&P 500, returned an incredible 816.5 percent, or an annualized 19 percent. That bull market started just more than a month from what we then called Black Monday — October 19, 1987 — when the markets lost 20 percent of their value in a single day.
Since the beginning of the most recent bull market run — March 2009 through February 29, 2020 — the S&P 500 rose more than 400 percent, or an annualized rate of 15.87 percent.
<<<
# Geometry and vibrations (computed, isolated molecules, Å, at the energy minimum)

## CN(C)c1cccc(S(=O)(=O)NCCl)c1, C9H13ClN2O2S

Frequencies (harmonic, cm-1): 16, 37, 54, 68, 121, 128, 132, 168, 199, 238, 251, 280, 286, 304, 363, 379, 422, 446, 475, 505, 527, 544, 554, 602, 621, 684, 695, 705, 788, 795, 843, 879, 895, 984, 987, 996, 1012, 1088, 1112, 1127, 1137, 1150, 1156, 1192, 1200, 1216, 1244, 1273, 1331, 1338, 1354, 1388, 1404, 1450, 1461, 1474, 1488, 1495, 1498, 1503, 1520, 1531, 1543, 1616, 1652, 2990, 2996, 3088, 3090, 3122, 3138, 3148, 3192, 3196, 3218, 3225, 3238, 3590
Zero-point energy: 581 kJ/mol
Entropy at 298.15 K (vibrations below 60 cm^-1 counted as 60): 523.4 J/(mol K)
Rotational constants (GHz): 0.697, 0.343, 0.302

28
CN(C)c1cccc(S(=O)(=O)NCCl)c1
S -1.4670 2.0621 -1.3526
Cl -2.4137 -1.4903 -1.4050
C 0.8633 -0.3825 0.8324
C 2.5264 -1.2967 -0.6782
N 1.8544 -1.3173 0.6050
C -0.6582 0.7737 2.3421
C 0.3016 0.3458 -0.2289
H 0.7843 -0.6544 2.9751
H 3.3633 -2.4985 1.3853
H 3.0213 -0.3400 -0.8792
C 2.6320 -1.7767 1.7365
H -1.0068 0.9404 3.3514
H 3.1597 -0.9615 2.2448
H 1.8213 -1.4957 -1.4833
H 0.6503 0.2292 -1.2418
O -0.5803 1.9609 -2.4653
H 1.9958 -2.2804 2.4620
H -3.6189 -0.2546 -2.9889
C -1.2294 1.4778 1.2907
H -2.0101 2.2061 1.4491
C -2.6935 -0.0457 -2.4659
C 0.3672 -0.1365 2.1260
C -0.7297 1.2391 0.0160
N -2.7997 1.1862 -1.7711
H 3.2733 -2.0849 -0.6914
O -1.9856 3.3062 -0.8934
H -3.5615 1.2832 -1.1163
H -1.8596 0.0048 -3.1553

## CN(C)[C@@H]1CC[C@@H](C(=O)O)C[C@@H]1C(C)(C)C, C13H25NO2

Frequencies (harmonic, cm-1): 38, 56, 83, 89, 104, 141, 169, 210, 224, 244, 262, 266, 280, 293, 303, 314, 328, 331, 354, 374, 387, 393, 440, 449, 481, 492, 552, 567, 594, 651, 678, 738, 758, 776, 826, 857, 879, 939, 940, 946, 953, 956, 964, 1012, 1036, 1048, 1055, 1068, 1074, 1094, 1113, 1119, 1148, 1162, 1188, 1197, 1215, 1222, 1234, 1259, 1281, 1284, 1310, 1321, 1321, 1342, 1359, 1379, 1383, 1385, 1391, 1396, 1404, 1417, 1425, 1438, 1444, 1475, 1483, 1485, 1488, 1490, 1495, 1499, 1504, 1510, 1514, 1514, 1520, 1527, 1533, 1804, 2941, 2952, 2999, 3017, 3022, 3025, 3027, 3031, 3053, 3063, 3065, 3066, 3071, 3078, 3090, 3093, 3101, 3109, 3112, 3117, 3120, 3122, 3134, 3145, 3770
Zero-point energy: 977 kJ/mol
Entropy at 298.15 K (vibrations below 60 cm^-1 counted as 60): 543.1 J/(mol K)
Rotational constants (GHz): 0.680, 0.448, 0.327

41
CN(C)[C@@H]1CC[C@@H](C(=O)O)C[C@@H]1C(C)(C)C
H -2.1359 2.3087 -1.3158
C -0.2293 -1.0888 1.7795
C 2.5270 0.4464 1.9634
H -1.5393 -0.6021 -1.8825
O -3.5394 -0.7060 -0.2641
C 2.3643 -1.1445 0.2184
H -1.6122 1.3133 -2.6730
H -4.2717 -2.1606 1.2876
C -0.0868 1.5960 -1.1265
H 0.2103 0.9752 1.6308
H 1.3157 2.1530 -2.6648
H 0.0482 -1.2650 -1.5590
H -1.4841 0.6941 0.1790
H 2.4185 -0.2786 2.7849
H 1.9446 0.9458 -1.5372
H 2.1859 1.4182 2.3185
H 3.4115 -0.9626 -0.0259
H -1.0482 -3.0712 1.5758
H 0.4587 -1.3609 2.5827
H 3.5887 0.5217 1.7290
C 0.3370 2.7613 -0.2309
C -1.2866 2.0660 -1.9564
C -0.8471 -0.8642 -1.0842
H 0.7776 0.4852 -2.7923
H -0.4470 3.0080 0.4885
C -2.8758 -1.6042 0.1864
H 1.8559 -1.4321 -0.6974
O -3.3638 -2.4458 1.1256
C 1.0600 1.2649 -2.0837
H -1.1459 -0.7473 2.2708
H 1.2531 2.5312 0.3105
C -0.5253 0.3869 -0.2570
H 2.3319 -1.9917 0.9191
C 0.3466 0.1039 0.9881
C -0.5674 -2.3234 0.9473
H 0.5179 3.6478 -0.8406
C -1.4690 -1.9697 -0.2357
H 0.3375 -2.7773 0.5467
H -1.5983 -2.8675 -0.8490
N 1.7999 0.0751 0.7637
H -1.0178 2.9608 -2.5201

## CN(C)[C@@H]1CC[C@@H](C(=O)O)C[C@H]1C(C)(C)C, C13H25NO2
>>>
Back to the article.
But today, we once again find ourselves in a bear market. It may last a while, or it might not — we just don’t know. Since the end of the Great Depression, the longest bear market lasted 2.1 years in the early 2000s; the shortest, at the end of the Reagan years, was only three months, including October 19, 1987.
What then, should we do with this information? Two things:
1. Stay the course. Markets are cyclical. We’ve seen this before; we will see it again. Solomon, the wisest man who ever lived, said, “What has been is what will be, and what has been done is what will be done, and there is nothing new under the sun” (Ecclesiastes 1:9, ESV). If this is your first bear market — a whole generation of pastors are encountering their first stock market downturn — understand the cause (COVID-19) may be different, but the effect is the same.
2. Keep moving (or get started). Again, we can turn to the wisdom of Solomon, who in Proverbs 6:6–11 tells us to “Go to the ant, O sluggard; consider her ways, and be wise.” And what does the ant do that we should consider? She prepares her bread in summer and gathers her food in harvest. Solomon advises us to set aside during our plenty years so that we’ll have some when we come to the winter season — the end of our life. The ant doesn’t worry that there may be less food this year than last or next year. The ant continues to gather, to prepare in good years and in down years because the winter is inevitably coming.
Here’s the truth: Every bear market has been followed by a bull market. And every bull market is followed by a bear market. Fortunately, the bear markets have been much shorter than the bull markets in the last century, but every believer in every situation should remember “this, too, shall pass.” We don’t know when a market cycle will start or end; we just know the cycles exist. We are called to run the race with endurance — including our walk, our witness and our work during both ups and downs.
The coronavirus pandemic is a new challenge, but we have faced challenges before and will face them again. The days ahead contain many unknowns, and perhaps some dark days await. We are not wringing our hands even though we are washing them with more regularity. This much we know to be true, though: None of this captures God by surprise — and in His timing, we have faith that like in days before, He will bring us through to the other side.
Reprinted from Baptist Press (www.baptistpress.com), news service of the Southern Baptist Convention.